[Data]
____________
Relaxed crystal structure (calculated, ±3 kJ/mol per atom)

Na5Ga2Hf2SiP5O24
Space group P1 (No. 1), 117 atoms in the conventional cell
Cell: a = 8.740 Å, b = 8.767 Å, c = 21.801 Å, α = 89.96 °, β = 89.97 °, γ = 60.12 °
Na: neighbours 6 to 9 O at 2.25–3.03 Å
Hf: neighbours 6 O at 1.95–2.16 Å
Ga: neighbours 6 O at 1.86–2.15 Å
Si: neighbours 4 O at 1.60–1.64 Å
P: neighbours 4 O at 1.50–1.56 Å
O: neighbours 0 to 1 P at 1.50–1.56 Å, 0 to 1 Ga at 1.86–2.15 Å, 0 to 3 Na at 2.25–3.03 Å, 0 to 1 Hf at 1.95–2.16 Å, 0 to 1 Si at 1.60–1.64 Å
Volume 482.8 Å³ per formula unit, formation energy −10455 kJ/mol

-----

Crystal structures (computed, ±5 kJ/mol per atom)

YFe12
Space group I4/mmm (No. 139), 26 atoms in the conventional cell
Cell: a = 8.451 Å, c = 4.728 Å
Y ×2 at 0.5000 0.5000 0.5000; neighbours 20 Fe at 3.03–3.21 Å, 2 Y at 4.73 Å
Fe ×8 at 0.5000 0.8586 0.5000; neighbours 13 Fe at 2.39–2.91 Å, 1 Y at 3.03 Å
Fe ×8 at 0.2255 0.0000 0.5000; neighbours 10 Fe at 2.43–2.70 Å, 2 Y at 3.04 Å
Fe ×8 at 0.2500 0.2500 0.7500; neighbours 10 Fe at 2.36–2.59 Å, 2 Y at 3.21 Å
Volume 168.8 Å³ per formula unit, formation energy 23 kJ/mol
Same arrangement of atoms: ThMn12, ErMn12, SmFe12, DyMn12

AgBiI4O12
Space group Cc (No. 9), 144 atoms in the conventional cell
Cell: a = 31.446 Å, b = 5.572 Å, c = 12.701 Å, β = 90.56 °
Ag ×4 at 0.6367 0.2104 0.2836; neighbours 6 O at 2.34–2.75 Å
Ag ×4 at 0.5637 0.2659 0.8698; neighbours 6 O at 2.38–2.71 Å
Bi ×4 at 0.5202 0.2813 0.1656; neighbours 8 O at 2.33–2.54 Å
Bi ×4 at 0.7268 0.6849 0.1657; neighbours 8 O at 2.35–2.57 Å
I ×4 at 0.9440 0.2563 0.2586; neighbours 3 O at 1.80–1.83 Å
I ×4 at 0.9047 0.8127 0.0282; neighbours 3 O at 1.80–1.83 Å
I ×4 at 0.5018 0.8000 0.9567; neighbours 4 O at 1.81–2.45 Å
I ×4 at 0.6073 0.7520 0.1242; neighbours 3 O at 1.82–1.83 Å
I ×4 at 0.6650 0.2989 0.9635; neighbours 3 O at 1.80–1.83 Å
I ×4 at 0.8044 0.2371 0.0664; neighbours 3 O at 1.81–1.83 Å
I ×4 at 0.8437 0.6799 0.2961; neighbours 3 O at 1.80–1.83 Å
I ×4 at 0.7457 0.2009 0.3714; neighbours 4 O at 1.80–2.44 Å
O ×4 at 0.9892 0.0627 0.2918; neighbours 1 I at 1.83 Å, 1 Bi at 2.45 Å, 1 Ag at 2.71 Å
O ×4 at 0.9470 0.4512 0.3719; neighbours 2 I at 1.80–2.45 Å
O ×4 at 0.9706 0.4465 0.1627; neighbours 1 I at 1.82 Å, 1 Bi at 2.43 Å
O ×4 at 0.9525 0.9404 0.0887; neighbours 1 I at 1.83 Å, 1 Bi at 2.50 Å
O ×4 at 0.8668 0.9704 0.1085; neighbours 1 I at 1.80 Å
O ×4 at 0.9035 0.9909 0.9097; neighbours 1 I at 1.80 Å
O ×4 at 0.5375 0.6067 0.0322; neighbours 1 I at 1.82 Å, 1 Bi at 2.54 Å
O ×4 at 0.5208 0.0902 0.0022; neighbours 1 I at 1.82 Å, 1 Bi at 2.33 Å, 1 Ag at 2.38 Å
O ×4 at 0.5342 0.8292 0.8402; neighbours 1 I at 1.81 Å, 1 Bi at 2.34 Å, 1 Ag at 2.63 Å
O ×4 at 0.5847 0.5217 0.2102; neighbours 1 I at 1.83 Å, 2 Ag at 2.44–2.55 Å, 1 Bi at 2.49 Å
O ×4 at 0.5782 0.0012 0.1807; neighbours 1 I at 1.82 Å, 1 Bi at 2.41 Å, 1 Ag at 2.53 Å
O ×4 at 0.6549 0.8247 0.2021; neighbours 1 I at 1.83 Å, 1 Bi at 2.44 Å, 1 Ag at 2.46 Å
O ×4 at 0.6685 0.3982 0.1004; neighbours 1 I at 1.83 Å, 1 Bi at 2.56 Å, 1 Ag at 2.75 Å
O ×4 at 0.6290 0.0484 0.9727; neighbours 1 I at 1.80 Å, 1 Ag at 2.71 Å
O ×4 at 0.6254 0.5104 0.9185; neighbours 1 I at 1.80 Å, 2 Ag at 2.34–2.45 Å
O ×4 at 0.7596 0.4359 0.0351; neighbours 1 I at 1.83 Å, 1 Bi at 2.40 Å
O ×4 at 0.8008 0.0553 0.9487; neighbours 2 I at 1.81–2.44 Å
O ×4 at 0.7780 0.0449 0.1603; neighbours 1 I at 1.81 Å, 1 Bi at 2.57 Å
O ×4 at 0.7951 0.5507 0.2397; neighbours 1 I at 1.83 Å, 1 Bi at 2.45 Å
____________

[Task]
Write out the material above again, unchanged.

[Answer]
Relaxed crystal structure (calculated, ±3 kJ/mol per atom)

Na5Ga2Hf2SiP5O24
Space group P1 (No. 1), 117 atoms in the conventional cell
Cell: a = 8.740 Å, b = 8.767 Å, c = 21.801 Å, α = 89.96 °, β = 89.97 °, γ = 60.12 °
Na: neighbours 6 to 9 O at 2.25–3.03 Å
Hf: neighbours 6 O at 1.95–2.16 Å
Ga: neighbours 6 O at 1.86–2.15 Å
Si: neighbours 4 O at 1.60–1.64 Å
P: neighbours 4 O at 1.50–1.56 Å
O: neighbours 0 to 1 P at 1.50–1.56 Å, 0 to 1 Ga at 1.86–2.15 Å, 0 to 3 Na at 2.25–3.03 Å, 0 to 1 Hf at 1.95–2.16 Å, 0 to 1 Si at 1.60–1.64 Å
Volume 482.8 Å³ per formula unit, formation energy −10455 kJ/mol

-----

Crystal structures (computed, ±5 kJ/mol per atom)

YFe12
Space group I4/mmm (No. 139), 26 atoms in the conventional cell
Cell: a = 8.451 Å, c = 4.728 Å
Y ×2 at 0.5000 0.5000 0.5000; neighbours 20 Fe at 3.03–3.21 Å, 2 Y at 4.73 Å
Fe ×8 at 0.5000 0.8586 0.5000; neighbours 13 Fe at 2.39–2.91 Å, 1 Y at 3.03 Å
Fe ×8 at 0.2255 0.0000 0.5000; neighbours 10 Fe at 2.43–2.70 Å, 2 Y at 3.04 Å
Fe ×8 at 0.2500 0.2500 0.7500; neighbours 10 Fe at 2.36–2.59 Å, 2 Y at 3.21 Å
Volume 168.8 Å³ per formula unit, formation energy 23 kJ/mol
Same arrangement of atoms: ThMn12, ErMn12, SmFe12, DyMn12

AgBiI4O12
Space group Cc (No. 9), 144 atoms in the conventional cell
Cell: a = 31.446 Å, b = 5.572 Å, c = 12.701 Å, β = 90.56 °
Ag ×4 at 0.6367 0.2104 0.2836; neighbours 6 O at 2.34–2.75 Å
Ag ×4 at 0.5637 0.2659 0.8698; neighbours 6 O at 2.38–2.71 Å
Bi ×4 at 0.5202 0.2813 0.1656; neighbours 8 O at 2.33–2.54 Å
Bi ×4 at 0.7268 0.6849 0.1657; neighbours 8 O at 2.35–2.57 Å
I ×4 at 0.9440 0.2563 0.2586; neighbours 3 O at 1.80–1.83 Å
I ×4 at 0.9047 0.8127 0.0282; neighbours 3 O at 1.80–1.83 Å
I ×4 at 0.5018 0.8000 0.9567; neighbours 4 O at 1.81–2.45 Å
I ×4 at 0.6073 0.7520 0.1242; neighbours 3 O at 1.82–1.83 Å
I ×4 at 0.6650 0.2989 0.9635; neighbours 3 O at 1.80–1.83 Å
I ×4 at 0.8044 0.2371 0.0664; neighbours 3 O at 1.81–1.83 Å
I ×4 at 0.8437 0.6799 0.2961; neighbours 3 O at 1.80–1.83 Å
I ×4 at 0.7457 0.2009 0.3714; neighbours 4 O at 1.80–2.44 Å
O ×4 at 0.9892 0.0627 0.2918; neighbours 1 I at 1.83 Å, 1 Bi at 2.45 Å, 1 Ag at 2.71 Å
O ×4 at 0.9470 0.4512 0.3719; neighbours 2 I at 1.80–2.45 Å
O ×4 at 0.9706 0.4465 0.1627; neighbours 1 I at 1.82 Å, 1 Bi at 2.43 Å
O ×4 at 0.9525 0.9404 0.0887; neighbours 1 I at 1.83 Å, 1 Bi at 2.50 Å
O ×4 at 0.8668 0.9704 0.1085; neighbours 1 I at 1.80 Å
O ×4 at 0.9035 0.9909 0.9097; neighbours 1 I at 1.80 Å
O ×4 at 0.5375 0.6067 0.0322; neighbours 1 I at 1.82 Å, 1 Bi at 2.54 Å
O ×4 at 0.5208 0.0902 0.0022; neighbours 1 I at 1.82 Å, 1 Bi at 2.33 Å, 1 Ag at 2.38 Å
O ×4 at 0.5342 0.8292 0.8402; neighbours 1 I at 1.81 Å, 1 Bi at 2.34 Å, 1 Ag at 2.63 Å
O ×4 at 0.5847 0.5217 0.2102; neighbours 1 I at 1.83 Å, 2 Ag at 2.44–2.55 Å, 1 Bi at 2.49 Å
O ×4 at 0.5782 0.0012 0.1807; neighbours 1 I at 1.82 Å, 1 Bi at 2.41 Å, 1 Ag at 2.53 Å
O ×4 at 0.6549 0.8247 0.2021; neighbours 1 I at 1.83 Å, 1 Bi at 2.44 Å, 1 Ag at 2.46 Å
O ×4 at 0.6685 0.3982 0.1004; neighbours 1 I at 1.83 Å, 1 Bi at 2.56 Å, 1 Ag at 2.75 Å
O ×4 at 0.6290 0.0484 0.9727; neighbours 1 I at 1.80 Å, 1 Ag at 2.71 Å
O ×4 at 0.6254 0.5104 0.9185; neighbours 1 I at 1.80 Å, 2 Ag at 2.34–2.45 Å
O ×4 at 0.7596 0.4359 0.0351; neighbours 1 I at 1.83 Å, 1 Bi at 2.40 Å
O ×4 at 0.8008 0.0553 0.9487; neighbours 2 I at 1.81–2.44 Å
O ×4 at 0.7780 0.0449 0.1603; neighbours 1 I at 1.81 Å, 1 Bi at 2.57 Å
O ×4 at 0.7951 0.5507 0.2397; neighbours 1 I at 1.83 Å, 1 Bi at 2.45 Å